Burial or cremation
<<<
**Calculated conformers (isolated molecules, atoms numbered as in the SMILES, hydrogens last, from a machine-learned potential, ±0.4 kJ/mol)**

NCc1ccc([N+](=O)[O-])[nH]1:

conformer	shape	relative energy (kJ/mol)
1	H11-N1-C2-C3 -167°; N1-C2-C3-C4 -151°; C5-C6-N7-O8 179°	0.00
2	H11-N1-C2-C3 55°; N1-C2-C3-C4 -99°; C5-C6-N7-O8 -180°	9.62
3	H11-N1-C2-C3 174°; N1-C2-C3-C4 -24°; C5-C6-N7-O8 180°	9.92

Nc1ccc(-c2ccc(-c3cccs3)[nH]2)cc1:

conformer	shape	relative energy (kJ/mol)
1	H18-N1-C2-C3 -156°; C4-C5-C6-C7 -26°; C8-C9-C10-C11 -158°	0.00
2	H18-N1-C2-C3 157°; C4-C5-C6-C7 -24°; C8-C9-C10-C11 -18°	1.13
3	H18-N1-C2-C3 157°; C4-C5-C6-C7 -28°; C8-C9-C10-C11 -4°	1.46

Nc1ccc(-c2ccc(B(O)O)[nH]2)cc1:

conformer	shape	relative energy (kJ/mol)
1	H16-N1-C2-C3 -26°; C4-C5-C6-C7 153°; C8-C9-B10-O11 -1°; C9-B10-O11-H22 0°; C9-B10-O12-H23 -180°	0.00
2	H16-N1-C2-C3 -27°; C4-C5-C6-C7 154°; C8-C9-B10-O11 -1°; C9-B10-O11-H22 -180°; C9-B10-O12-H23 -180°	13.98
3	H16-N1-C2-C3 -27°; C4-C5-C6-C7 149°; C8-C9-B10-O11 11°; C9-B10-O11-H22 -177°; C9-B10-O12-H23 7°	15.64

Nc1ccc(-c2ccc(C(=O)O)[nH]2)cc1:

conformer	shape	relative energy (kJ/mol)
1	H16-N1-C2-C3 -158°; C4-C5-C6-C7 26°; C8-C9-C10-O11 -179°; C9-C10-O12-H22 180°	0.00
2	H16-N1-C2-C3 157°; C4-C5-C6-C7 -28°; C8-C9-C10-O11 -1°; C9-C10-O12-H22 180°	5.42
3	H16-N1-C2-C3 26°; C4-C5-C6-C7 26°; C8-C9-C10-O11 -179°; C9-C10-O12-H22 0°	17.46

Nc1ccc(-c2ccc(CCl)[nH]2)cc1:

conformer	shape	relative energy (kJ/mol)
1	H15-N1-C2-C3 26°; C4-C5-C6-C7 -152°; C8-C9-C10-Cl11 -121°	0.00
2	H15-N1-C2-C3 26°; C4-C5-C6-C7 27°; C8-C9-C10-Cl11 118°	0.67

Nc1ccc(-c2ccc(OC(F)(F)F)[nH]2)cc1:

conformer	shape	relative energy (kJ/mol)
1	H18-N1-C2-C3 -26°; C4-C5-C6-C7 152°; C8-C9-O10-C11 -87°; C9-O10-C11-F12 -59°	0.00
2	H18-N1-C2-C3 157°; C4-C5-C6-C7 -27°; C8-C9-O10-C11 -10°; C9-O10-C11-F12 -59°	4.62


Reaction enthalpies from bond strengths, calculated (gas phase, 298.15 K, bond dissociation enthalpies in kcal/mol, from a machine-learned potential, ±0.4 kcal/mol):

OCO + S (hydrogen sulfide) -> OCS + O (water); broken C-O in OCO 98.7, S-H in S (hydrogen sulfide) 90.9; formed C-S in OCS 72.8, O-H in O (water) 118.6; ΔH 189.6 - 191.4 = -1.8 kcal/mol


Reaction enthalpies from bond strengths, calculated (isolated molecules, 298.15 K, bond dissociation enthalpies in kJ/mol, machine-learned potential, ±2 kJ/mol)

NNc1[nH]cnc1O + ClCl -> NNc1[nH]c(Cl)nc1O + Cl: ΔH -113.1 kJ/mol
  broken: C-H in NNc1[nH]cnc1O 488.1, Cl-Cl in ClCl 242.0
  formed: C-Cl in NNc1[nH]c(Cl)nc1O 412.1, H-Cl in Cl 431.1
>>>
Back to the text.
The ceremony of bidding a final farewell to the deceased is one of the oldest activities of human culture. The first traces of funeral ceremonies date back 300,000 years before our era, and based on the recovered remains, palaeontologists have concluded that the deceased were covered with flowers in ancient history, which confirms their belief in the afterlife.
Over time, funeral ceremonies have been followed by rites or religious rituals during which the gathered celebrate, dedicate or remember the person that died. Funeral customs differ among each other with their content, but the main part of each of them is the act of burying the deceased, which can be arranged in two different ways – as a BURIAL or CREMATION.
The BURIAL or INHUMATION is now common in Europe, America and Asia. It is the act of burying the body of the deceased, who is in the casket, into a grave at the cemetery. Most burials consist of burials in individual graves and family tombs, while the members of certain communities are sometimes buried in common graves. The caskets of high church officials and members of nobility were once deposited in crypts, while the people who took their own lives were buried in special places, without a church ritual. This practice was fortunately abandoned a long time ago.

Although cremation and incineration ceremonies were carried out in ancient Greece, with the Romans, Germans and Slavs, until the 19th century the Christian world used to considered INHUMATION the only correct way of burying a deceased, based on the tradition of placing the body of the deceased into the soil, which is in itself based on the burial on Jesus Christ, who was laid down in the grave himself.
While it used to be common practice to bury the deceased depending on the tradition and wishes of the family members who could choose between burial or cremation ceremony, in recent history religious communities have clearly determined the type of funeral which is suitable for their members.
CREMATION or INCINERATION began to be used in Europe in the mid-19th century when due to the overcrowding of cities and first hygienic-health regulations, the dead were incinerated in a clearly defined procedure. Since 1985 in Croatia, there has been one crematorium, at Zagreb’s Mirogoj cemetery, and the number of incineration ceremonies is increasing rapidly mostly due to the lower costs of the organisation of the ceremony and care of the grave where the urn is placed.
The entire procedure at Zagreb crematorium lasts for three days and it begins with a final farewell ceremony after which the casket, made out of soft wood and without any metal parts, is coated and placed in a cooling chamber. The process of cremation is carried out on the second day and it lasts for almost 3 hours during which the body is burned at a temperature between 800 and 100 degrees Celsius. The third day is reserved for placing the urn.
Croatian law does not allow for the free disposal of the urn with ashes, which means that such bodily remains must either be dug inside a grave or scattered in the Garden of roses on Sunčana staza (the Solar path). In order to scatter the ashes elsewhere, it is necessary to obtain a special permit.
The choice between burial and cremation is left up to each individual, but certain religious communities have stated their points of view regarding one or another form of burial a long time ago. In 1963, the Catholic Church has approved cremation by declaring it equivalent to burial in the grave, but only if the bodily remains are taken to the Holy Land after that, provided that the liturgical rite is performed before or after cremation, or during the placement of the urn.
Protestants are also prone to cremation while incineration is forbidden by the Jewish, Muslim and Orthodox religious communities, with the exception of the Serbian Orthodox Church, which tolerates this type of burial ever more often.
Cremation is still a predominant practice among Buddhists and Hindus. While Buddhists are allowed to choose between a burial and cremation, the Hindus burn their dead only so that their souls could easily leave the body. These are special ceremonies during which large bonfires are prepared for the dead, and on the following day their ashes are collected into an urn which is taken to a river.